OP - I bought the same camera for my trip to Bonaire last week.
Here are my comments on the camera.
Flash diffuser: if you can return it, try to. It won't help.
If you are shooting on very sunny days, 30 feet and above, the camera will take wonderful photos without the strobe.
-- numbers from a calculation --
+++
Crystal structure (calculated, machine-learned potential, ±3 kJ/mol per atom)

### Cu4PtO5
Space group P2/m (No. 10), 20 atoms in the conventional cell
Cell: a = 5.970 Å, b = 2.884 Å, c = 12.946 Å, β = 96.13 °
Cu ×2 at 0.2996 0.5000 0.7017; neighbours 4 O at 1.93 Å
Cu ×2 at 0.9009 0.5000 0.0980; neighbours 4 O at 1.93 Å
Cu ×1 at 0.5000 0.5000 0.5000; neighbours 4 O at 1.93 Å
Cu ×1 at 0.0000 0.0000 0.5000; neighbours 4 O at 1.94 Å
Cu ×2 at 0.4035 0.0000 0.0960; neighbours 4 O at 1.93–1.95 Å
Pt ×2 at 0.7990 0.0000 0.7015; neighbours 4 O at 2.02 Å
O ×2 at 0.1048 0.0000 0.6473; neighbours 3 Cu at 1.94 Å, 1 Pt at 2.02 Å
O ×2 at 0.4942 0.0000 0.7557; neighbours 3 Cu at 1.93–1.95 Å, 1 Pt at 2.02 Å
O ×2 at 0.2980 0.0000 0.4532; neighbours 3 Cu at 1.93 Å, 1 Pt at 2.03 Å
O ×2 at 0.1048 0.0000 0.1442; neighbours 3 Cu at 1.94 Å, 1 Pt at 2.02 Å
O ×2 at 0.2993 0.0000 0.9496; neighbours 4 Cu at 1.93 Å
Volume 110.8 Å³ per formula unit, formation energy -709 kJ/mol

Crystal structures (±5 kJ/mol per atom)

### S
Space group Pbcn (No. 60), 80 atoms in the conventional cell
Cell: a = 18.685 Å, b = 12.923 Å, c = 8.253 Å
S ×8; neighbours 2 S at 2.05–2.10 Å
S ×8; neighbours 2 S at 2.06 Å
S ×8; neighbours 2 S at 2.06 Å
S ×8; neighbours 2 S at 2.06 Å
S ×8; neighbours 2 S at 2.06 Å
S ×8; neighbours 2 S at 2.05–2.07 Å
S ×8; neighbours 2 S at 2.06 Å
S ×8; neighbours 2 S at 2.07 Å
S ×8; neighbours 2 S at 2.06 Å
S ×8; neighbours 2 S at 2.06 Å
Volume 24.9 Å³ per formula unit, formation energy 1 kJ/mol

### MgMn6O8F4
Space group Pm (No. 6), 19 atoms in the conventional cell
Cell: a = 7.702 Å, b = 2.860 Å, c = 10.636 Å, β = 107.84 °
Mg ×1; neighbours 4 O at 2.00–2.04 Å, 2 F at 2.05 Å
Mn ×1; neighbours 3 O at 1.89–1.96 Å, 2 F at 1.96 Å
Mn ×1; neighbours 4 F at 2.00–2.22 Å, 2 O at 2.00–2.40 Å
Mn ×1; neighbours 5 O at 1.88–2.30 Å, 1 F at 2.29 Å
Mn ×1; neighbours 3 O at 1.87–1.99 Å, 2 F at 1.97 Å
Mn ×1; neighbours 4 O at 1.88–1.90 Å, 1 F at 2.13 Å
Mn ×1; neighbours 5 O at 1.84–1.92 Å, 1 F at 2.14 Å
O ×1; neighbours 3 Mn at 1.89–2.40 Å, 1 Mg at 2.01 Å
O ×1; neighbours 3 Mn at 1.88–1.96 Å
O ×1; neighbours 2 Mn at 1.98 Å, 2 Mg at 2.04 Å
O ×1; neighbours 3 Mn at 1.92–1.99 Å
O ×1; neighbours 3 Mn at 1.87–2.00 Å
O ×1; neighbours 3 Mn at 1.90–2.30 Å, 1 Mg at 2.00 Å
O ×1; neighbours 3 Mn at 1.84–1.88 Å
O ×1; neighbours 2 Mn at 1.85 Å
F ×1; neighbours 3 Mn at 2.00–2.13 Å
F ×1; neighbours 3 Mn at 1.97–2.29 Å
F ×1; neighbours 2 Mg at 2.05 Å, 2 Mn at 2.22 Å
F ×1; neighbours 3 Mn at 1.96–2.14 Å
Volume 223.0 Å³ per formula unit, formation energy -4090 kJ/mol

### Cd2AsO4F
Space group C2/c (No. 15), 64 atoms in the conventional cell
Cell: a = 14.167 Å, b = 6.838 Å, c = 10.677 Å, β = 120.41 °
Cd ×8; neighbours 4 O at 2.20–2.34 Å, 1 F at 2.24 Å
Cd ×8; neighbours 4 O at 2.20–2.30 Å, 2 F at 2.27–2.43 Å
As ×8; neighbours 4 O at 1.68 Å
O ×8; neighbours 1 As at 1.68 Å, 2 Cd at 2.22–2.30 Å
O ×8; neighbours 1 As at 1.68 Å, 2 Cd at 2.23–2.25 Å
O ×8; neighbours 1 As at 1.68 Å, 2 Cd at 2.20–2.34 Å
O ×8; neighbours 1 As at 1.68 Å, 2 Cd at 2.20–2.23 Å
F ×8; neighbours 3 Cd at 2.24–2.43 Å
Volume 111.5 Å³ per formula unit, formation energy -1351 kJ/mol

### K4Nb6O17
Space group Pnma (No. 62), 108 atoms in the conventional cell
Cell: a = 32.804 Å, b = 7.803 Å, c = 6.458 Å
K ×4; neighbours 10 O at 2.73–3.30 Å
K ×4; neighbours 10 O at 2.84–3.43 Å
K ×4; neighbours 6 O at 2.58–3.29 Å
K ×4; neighbours 9 O at 2.66–3.15 Å
Nb ×4; neighbours 6 O at 1.81–2.30 Å
Nb ×4; neighbours 6 O at 1.76–2.42 Å
+++
This camera is a battery hog. Be sure to have fresh batteries in the camera every new dive, even if the batteries from the last dive show a charge.
Don't rely on the previewer above or below surface. Take the photos and wait until you download them to the PC to pass judgement. Photos I was sure were going to be deletes were wonderful. Only delete the obvious blurry ones from your on camera previewing.
(numbers from a calculation from elsewhere)
/*
Crystal structures (calculated, ±1.2 kcal/mol per atom)

### Li3As
Space group P6_3/mmc (No. 194), 8 atoms in the conventional cell
Cell: a = 4.336 Å, c = 7.742 Å
Li ×2 at 0.0000 0.0000 0.2500; neighbours 3 As at 2.50 Å, 6 Li at 2.81 Å
Li ×4 at 0.3333 0.6667 0.5848; neighbours 7 Li at 2.56–2.83 Å, 4 As at 2.59–2.81 Å
As ×2 at 0.3333 0.6667 0.2500; neighbours 11 Li at 2.50–2.81 Å
Volume 63.0 Å³ per formula unit, formation energy -75 kcal/mol
Same arrangement of atoms: Li3Sb, MgHg3, Mg3Au, Li3Bi

---

### Na2MgH16B12O28
Space group P2_1/c (No. 14), 118 atoms in the conventional cell
Cell: a = 9.401 Å, b = 13.089 Å, c = 9.469 Å, β = 94.66 °
Na ×4 at 0.7480 0.3506 0.3606; neighbours 6 O at 2.27–2.49 Å
Mg ×2 at 0.0000 0.0000 0.0000; neighbours 6 O at 1.95–2.10 Å
B ×4 at 0.7069 0.9824 0.6402; neighbours 3 O at 1.35–1.39 Å
B ×4 at 0.8976 0.9800 0.4822; neighbours 4 O at 1.47 Å, 1 B at 2.00 Å
B ×4 at 0.8287 0.6982 0.6101; neighbours 1 H at 1.16 Å, 1 O at 1.21 Å
B ×4 at 0.5185 0.2437 0.0530; neighbours 2 H at 1.21 Å, 2 O at 1.47–1.61 Å
B ×4 at 0.1751 0.8535 0.8248; neighbours 3 O at 1.29–1.45 Å
B ×4 at 0.5825 0.1789 0.2920; neighbours 4 O at 1.40–1.55 Å
H ×4 at 0.3206 0.8523 0.5117; neighbours 1 O at 0.98 Å
H ×4 at 0.5179 0.1546 0.0184; neighbours 1 B at 1.21 Å
H ×4 at 0.0391 0.0091 0.2851; neighbours 1 O at 1.04 Å
H ×4 at 0.3466 0.1292 0.6445; neighbours 1 O at 0.98 Å
H ×4 at 0.2982 0.9635 0.7360; neighbours 1 O at 0.98 Å
H ×4 at 0.9474 0.2662 0.1624; neighbours 1 O at 0.96 Å
H ×4 at 0.4037 0.2158 0.5269; neighbours 1 B at 1.21 Å
H ×4 at 0.2148 0.2323 0.3297; neighbours 1 B at 1.16 Å
O ×4 at 0.3765 0.7050 0.0537; neighbours 1 H at 0.98 Å, 2 B at 1.52–1.61 Å, 1 Na at 2.41 Å
O ×4 at 0.0948 0.9779 0.2044; neighbours 1 H at 1.04 Å, 1 O at 1.45 Å, 1 Mg at 2.08 Å, 1 Na at 2.34 Å
O ×4 at 0.0116 0.9489 0.5905; neighbours 2 B at 1.47 Å
O ×4 at 0.8527 0.8866 0.4032; neighbours 1 O at 1.46 Å, 1 B at 1.48 Å
O ×4 at 0.2884 0.6112 0.2408; neighbours 1 H at 0.98 Å, 2 B at 1.45–1.55 Å
O ×4 at 0.7729 0.0304 0.5375; neighbours 2 B at 1.35–1.48 Å
O ×4 at 0.2737 0.0928 0.6926; neighbours 1 H at 0.98 Å, 1 O at 1.46 Å
O ×4 at 0.4293 0.0545 0.3862; neighbours 1 B at 1.37 Å, 1 O at 1.45 Å
O ×4 at 0.1423 0.5927 0.4320; neighbours 1 B at 1.29 Å, 1 Mg at 1.95 Å, 1 Na at 2.27 Å
O ×4 at 0.5779 0.2372 0.6993; neighbours 2 B at 1.40–1.47 Å, 1 Na at 2.41 Å
O ×4 at 0.2314 0.0299 0.2223; neighbours 1 B at 1.39 Å, 1 O at 1.45 Å, 1 Na at 2.49 Å
O ×4 at 0.8809 0.6295 0.5463; neighbours 1 B at 1.21 Å, 1 Mg at 2.10 Å
O ×4 at 0.5481 0.6229 0.2309; neighbours 1 B at 1.43 Å, 1 O at 1.45 Å
O ×4 at 0.8778 0.2400 0.2225; neighbours 1 H at 0.96 Å, 1 B at 1.38 Å, 1 Na at 2.36 Å
Volume 580.6 Å³ per formula unit, formation energy -1986 kcal/mol

---

### K3Zn2Cl7
Space group P-1 (No. 2), 24 atoms in the conventional cell
Cell: a = 6.967 Å, b = 10.603 Å, c = 10.758 Å, α = 118.80 °, β = 108.15 °, γ = 90.63 °
K ×2 at 0.6216 0.0889 0.2176; neighbours 8 Cl at 3.07–3.85 Å
K ×2 at 0.0804 0.7979 0.2073; neighbours 8 Cl at 3.05–3.90 Å
K ×2 at 0.8693 0.5957 0.7109; neighbours 8 Cl at 3.05–3.96 Å
Zn ×2 at 0.4823 0.6576 0.9754; neighbours 6 Cl at 2.34–2.74 Å
Zn ×2 at 0.3529 0.2693 0.5751; neighbours 4 Cl at 2.26–2.30 Å
Cl ×2 at 0.3305 0.1696 0.7151; neighbours 2 Zn at 2.26–2.74 Å, 3 K at 3.15–3.90 Å
Cl ×2 at 0.2988 0.5059 0.6736; neighbours 2 Zn at 2.30–2.66 Å, 4 K at 3.24–3.93 Å
Cl ×2 at 0.7155 0.8037 0.9586; neighbours 1 Zn at 2.34 Å, 4 K at 3.05–3.22 Å
*/
When shooting underwater:
Use the Macro setting so you can use the wide angle setting on the lens. This will allow you to appear closer to the fish and still let in lots of light because the aperture is larger. Keep in mind you will have a small focal area. I used my telephoto, macro, and wide angle zoom as necessary to get the desired shots.
Set the WB to Cloudy. Don't bother with the red filter that came with the camera. Toss it in a drawer. If you use it, all your fish will appear like they are swimming in blood. The red filter can only be used when you do a custom white balance setting at depth, and this camera doesn't have the functionality.
Set the ISO to 200 or less. Do not use 400. 400 is very grainy. 200 is grainy but without a strobe there may not be a lot of light.
Shoot not only in P mode, but also Portrait, landscaping, and motion. Be sure to check the WB and ISO every time you move from one mode to another. Avoid "A" mode - it will not allow you to change the ISO or WB.
This camera does not have a fast shutter speed. Be prepared for a lot of fish butts in your photos, OR learn to successfully pan and swim alongside the fish. You will learn to see the fish and swim in a direction accordingly to keep the fish in the view finder.
Don't shoot at an image size/quality larger than you need. You will eat up more batteries and will wait longer between shots. I was at 1280 x something and finest quality. All my photos will be shared via a DVD disk program.
Invest in Photoshop Elements or CS3. I am currently color correcting all 450 photos I took underwater. Out of the camera, every photo is devoid of natural colors and has a green tint to them. A simple color correction removes the green and restores the colors. The closer you are to the surface when the photo is taken, the more vivid the colors will be.
Overall, this was my first dive trip and my first experience using non-disposable camera underwater. I do not regret my decision to purchase this camera. However, I am a bit of a shutterbug, and know already, that I have outgrown the functionality of this camera. I have already pledged to purchase a faster speed and more manual setting camera. I dive nearly year round and will be doing more cold water diving than warm water (crystal clear) diving, so I will need a camera that has custom WB settings along with speed and aperature settings.
Now, regarding your strobe question: Yes, absolutely for this camera. At 30+ feet, I wish I had a strobe to help bring out the colors and depth of the objectives I was trying to photograph.
I hope this helps. For the price - I give this camera 5 stars. If you are only diving a few times and not an Ansel Adams wannabe, get an affordable and reliable strobe, a battery charger and a 2 8 packs of batteries and enjoy yourself.